Dan Parton explains why de-stressing is important for all of us: DanParton

Nearly half of British people feel stressed every day, according to a new poll. Perhaps this is not surprising – money and work (or, more likely, the lack of) were given as the top causes of stress – but what is worrying is that many people are not seeking healthy or effective ways of dealing with their concerns.

The survey by the Mental Health Foundation found that, for 18% of those polled, alcohol was something that helped them cope with their stress. But while drinking may help you forget about the causes of stress, when you wake up the next morning, nothing will have changed, other than the fact that you have a headache as well. Meanwhile, 10% found smoking helpful.

Neither of these is a healthy coping strategy and each could bring its own problems later in life. But for those who smoke or drink to cope, that isn’t a concern, it’s dealing with the problems of the present that matters.

Unrelated to the piece above, a data listing:
____________
# Mg4SiGe polymorphs (computed, ±4 kJ/mol)

A) P4/mmm, 127.5 Å³ per formula unit, relative energy 0.0 kJ/mol
   Mg: 2 Si at 2.74 Å, 2 Ge at 2.75 Å, 6 Mg at 3.16–3.18 Å
   Si: 8 Mg at 2.74 Å
   Ge: 8 Mg at 2.75 Å
B) F-43m, 124.2 Å³ per formula unit, relative energy 354.0 kJ/mol
   Mg: 6 Mg at 2.80 Å
C) R-3m, 127.4 Å³ per formula unit, relative energy 0.0 kJ/mol
   Mg: 3 Si at 2.74 Å, 1 Ge at 2.75 Å, 6 Mg at 3.16 Å
   Mg: 1 Si at 2.74 Å, 3 Ge at 2.75 Å, 6 Mg at 3.17 Å
   Si: 8 Mg at 2.74 Å
   Ge: 8 Mg at 2.75 Å


# Na6MgSi2Ge3P4O24 polymorphs (±30 kJ/mol)

A) P1, 448.1 Å³ per formula unit, energy above the lowest 0.0 kJ/mol
   Na: 6 to 9 O at 2.23–3.04 Å
   Mg: 6 O at 1.93–2.25 Å
   Si: 4 O at 1.56–1.66 Å
   Ge: 6 O at 1.78–2.11 Å
   P: 4 O at 1.48–1.59 Å
   O: 0 to 1 P at 1.48–1.59 Å, 0 to 1 Mg at 1.93–2.25 Å, 0 to 3 Na at 2.23–3.04 Å, 0 to 1 Ge at 1.78–2.11 Å, 0 to 1 Si at 1.56–1.66 Å

B) P1, 448.2 Å³ per formula unit, energy above the lowest 21.9 kJ/mol
   Na: 6 to 8 O at 2.20–3.01 Å
   Mg: 6 O at 1.95–2.26 Å
   Si: 4 O at 1.57–1.66 Å
   Ge: 6 O at 1.78–2.00 Å
   P: 4 O at 1.48–1.57 Å
   O: 0 to 1 Si at 1.57–1.66 Å, 0 to 1 Ge at 1.78–2.00 Å, 0 to 3 Na at 2.20–3.01 Å, 0 to 1 P at 1.48–1.57 Å, 0 to 1 Mg at 1.95–2.26 Å


Relaxed crystal structures (calculated, ±0.04 eV per atom)

Ba2NO6
Space group P-62m (No. 189), 9 atoms in the conventional cell
Cell: a = 6.817 Å, c = 3.900 Å
Ba ×2; neighbours 9 O at 2.78–2.92 Å
N ×1; neighbours 3 O at 1.25 Å
O ×3; neighbours 1 N at 1.25 Å, 2 Ba at 2.92 Å
O ×3; neighbours 4 Ba at 2.78 Å
Volume 156.9 Å³ per formula unit, formation energy -11.60 eV per formula unit

---

NdO3
Space group P-1 (No. 2), 8 atoms in the conventional cell
Cell: a = 3.945 Å, b = 4.494 Å, c = 6.030 Å, α = 77.19 °, β = 83.35 °, γ = 89.15 °
Nd ×2; neighbours 10 O at 2.40–2.56 Å
O ×2; neighbours 1 O at 1.49 Å, 4 Nd at 2.44–2.49 Å
O ×2; neighbours 1 O at 1.51 Å, 3 Nd at 2.40–2.56 Å
O ×2; neighbours 1 O at 1.49 Å, 3 Nd at 2.43–2.49 Å
Volume 51.8 Å³ per formula unit, formation energy -9.06 eV per formula unit

---

U5P3Se2
Space group C2/c (No. 15), 40 atoms in the conventional cell
Cell: a = 6.949 Å, b = 20.058 Å, c = 6.936 Å, β = 109.54 °
U ×8; neighbours 3 P at 2.78–2.84 Å, 3 Se at 2.87–2.89 Å
U ×8; neighbours 4 P at 2.77–2.82 Å, 2 Se at 2.89–2.90 Å
U ×4; neighbours 4 P at 2.80–2.83 Å, 2 Se at 2.84 Å
P ×4; neighbours 6 U at 2.82 Å
P ×4; neighbours 6 U at 2.77–2.81 Å
P ×4; neighbours 6 U at 2.78–2.84 Å
Se ×4; neighbours 6 U at 2.84–2.89 Å
Se ×4; neighbours 6 U at 2.87–2.90 Å
Volume 227.7 Å³ per formula unit, formation energy -14.12 eV per formula unit
____________

Perhaps more concerning was the finding that only 6% would consider visiting a GP or a medical professional for their stress-related conditions. Left unchecked, stress can become a serious mental health problem but, sadly, it is still one of those conditions that doesn’t get the attention it deserves. The attitude ‘everyone has stress, just get on with it’ is still relatively common. But while everyone lives with a degree of stress and a certain amount can be a good thing – as a journalist and editor the stress of a deadline does focus the mind – too much can have seriously detrimental effects on people’s lives and that has to be recognised and addressed.

Indeed, the survey found that almost half of respondents (49%) found it more difficult to sleep, and the same percentage said they felt short-tempered and irritable. Meanwhile, 40% reported feeling tired all the time and 39% said they found it hard to switch off.

~~~
Relaxed crystal structures (computed, ±0.05 eV/atom)

### LuNiBi
Space group F-43m (No. 216), 12 atoms in the conventional cell
Cell: a = 6.313 Å
Lu ×4; neighbours 4 Ni at 2.73 Å, 6 Bi at 3.16 Å, 12 Lu at 4.46 Å
Ni ×4; neighbours 4 Bi at 2.73 Å, 4 Lu at 2.73 Å
Bi ×4; neighbours 4 Ni at 2.73 Å, 6 Lu at 3.16 Å
Volume 62.9 Å³ per formula unit, formation energy -0.755 eV/atom

---

### LuBi3O6
Space group R-3 (No. 148), 60 atoms in the conventional cell
Cell: a = 10.376 Å, c = 10.819 Å
Lu ×3; neighbours 6 O at 2.21 Å
Lu ×3; neighbours 6 O at 2.22 Å
Bi ×18; neighbours 6 O at 2.10–2.92 Å
O ×18; neighbours 3 Bi at 2.10–2.92 Å, 1 Lu at 2.21 Å
O ×18; neighbours 3 Bi at 2.16–2.76 Å, 1 Lu at 2.22 Å
Volume 168.1 Å³ per formula unit, formation energy -1.805 eV/atom

---

### LuBiO3
Space group R-3 (No. 148), 30 atoms in the conventional cell
Cell: a = 5.928 Å, c = 14.480 Å
Lu ×6; neighbours 6 O at 2.19–2.29 Å
Bi ×6; neighbours 6 O at 2.22–2.52 Å
O ×18; neighbours 2 Lu at 2.19–2.29 Å, 2 Bi at 2.22–2.52 Å
Volume 73.4 Å³ per formula unit, formation energy -2.499 eV/atom

---

### LuPdBi
Space group F-43m (No. 216), 12 atoms in the conventional cell
Cell: a = 6.528 Å
Lu ×4; neighbours 4 Pd at 2.83 Å, 6 Bi at 3.26 Å, 12 Lu at 4.62 Å
Bi ×4; neighbours 4 Pd at 2.83 Å, 6 Lu at 3.26 Å
Pd ×4; neighbours 4 Bi at 2.83 Å, 4 Lu at 2.83 Å
Volume 69.6 Å³ per formula unit, formation energy -1.015 eV/atom

---

### Lu5Pd2Bi
Space group I4/mcm (No. 140), 32 atoms in the conventional cell
Cell: a = 7.634 Å, c = 13.127 Å
Lu ×4; neighbours 4 Pd at 2.96 Å, 2 Bi at 3.28 Å, 8 Lu at 3.44 Å
Lu ×16; neighbours 3 Pd at 2.90–2.92 Å, 2 Bi at 3.22 Å, 11 Lu at 3.31–4.09 Å
Bi ×4; neighbours 10 Lu at 3.22–3.28 Å
Pd ×8; neighbours 8 Lu at 2.90–2.96 Å, 1 Pd at 2.99 Å
Volume 191.2 Å³ per formula unit, formation energy -0.759 eV/atom

---

### LuPd2Bi
Space group Fm-3m (No. 225), 16 atoms in the conventional cell
Cell: a = 6.735 Å
Lu ×4; neighbours 8 Pd at 2.92 Å, 6 Bi at 3.37 Å
Bi ×4; neighbours 8 Pd at 2.92 Å, 6 Lu at 3.37 Å
Pd ×8; neighbours 4 Bi at 2.92 Å, 4 Lu at 2.92 Å, 6 Pd at 3.37 Å
Volume 76.4 Å³ per formula unit, formation energy -0.807 eV/atom

Relaxed crystal structure (±1.2 kcal/mol per atom)

### LuPtBi
Space group F-43m (No. 216), 12 atoms in the conventional cell
Cell: a = 6.551 Å
Lu ×4 at 0.5000 0.0000 0.0000
Bi ×4 at 0.5000 0.5000 0.0000
Pt ×4 at 0.7500 0.7500 0.2500
Volume 70.3 Å³ per formula unit, formation energy -73 kcal/mol
Same arrangement of atoms: TmPdSb, KFeP, CsRbAs, TbPtSb
~~~

But at least many recognise that talking about their stress helps, with 40% speaking to friends or family about it. A problem shared apparently truly is, a problem halved. Nevertheless, more practical support is needed to help people cope with stress and deal with the signs at an early stage, before they reach crisis point.

For instance, while the Government’s Improving Access to Psychological Therapies scheme is providing results for people, provision around the country is still patchy and that’s a situation that has to be improved. There is also talk that the National Institute for Health and Clinical Excellence may review its assessment criteria for talking therapies, which could pave the way for a greater range being available on the NHS.

-- numbers from a calculation --
=====
## Crystal structures (calculated, machine-learned potential, ±0.05 eV per atom)

K2Sn3Sb2S10
Space group P2_1/c (No. 14), 34 atoms in the conventional cell
Cell: a = 6.677 Å, b = 13.149 Å, c = 11.572 Å, β = 116.89 °
K ×4 at 0.5579 0.3254 0.6767; neighbours 7 S at 3.17–3.72 Å
Sn ×2 at 0.5000 0.0000 0.5000; neighbours 6 S at 2.53–2.57 Å
Sn ×4 at 0.8856 0.0517 0.8440; neighbours 5 S at 2.38–2.80 Å
Sb ×4 at 0.9922 0.1556 0.5890; neighbours 3 S at 2.44–2.50 Å
S ×4 at 0.5880 0.1814 0.4653; neighbours 1 Sb at 2.44 Å, 1 Sn at 2.53 Å, 2 K at 3.17–3.26 Å
S ×4 at 0.9267 0.9766 0.6289; neighbours 1 Sb at 2.48 Å, 2 Sn at 2.57–2.80 Å, 1 K at 3.72 Å
S ×4 at 0.5103 0.9513 0.2872; neighbours 2 Sn at 2.38–2.57 Å, 2 K at 3.28–3.71 Å
S ×4 at 0.0499 0.2041 0.8110; neighbours 1 Sn at 2.40 Å, 1 Sb at 2.50 Å, 1 K at 3.34 Å
S ×4 at 0.0944 0.8995 0.9422; neighbours 2 Sn at 2.41–2.50 Å, 1 K at 3.33 Å
Volume 453.1 Å³ per formula unit, formation energy -11.48 eV per formula unit

---

PbCN2I3
Space group P1 (No. 1), 14 atoms in the conventional cell
Cell: a = 7.659 Å, b = 7.746 Å, c = 7.953 Å, α = 81.30 °, β = 62.14 °, γ = 79.99 °
Pb ×1 at 0.1084 0.5428 0.9145; neighbours 2 N at 2.89 Å, 6 I at 3.17–3.43 Å
Pb ×1 at 0.0137 0.0431 0.0079; neighbours 6 I at 2.90–3.09 Å
C ×1 at 0.3500 0.3374 0.4064; neighbours 2 N at 1.23 Å
C ×1 at 0.6302 0.7355 0.6358; neighbours 2 N at 1.23 Å
I ×1 at 0.8872 0.2683 0.3173; neighbours 2 Pb at 2.92–3.43 Å
I ×1 at 0.8211 0.3473 0.8365; neighbours 2 Pb at 3.05–3.20 Å
I ×1 at 0.4004 0.1760 0.8494; neighbours 2 Pb at 2.93–3.24 Å
I ×1 at 0.1539 0.8927 0.6344; neighbours 2 Pb at 2.99–3.19 Å
I ×1 at 0.2110 0.7328 0.1773; neighbours 2 Pb at 3.09–3.17 Å
I ×1 at 0.6919 0.8294 0.1379; neighbours 2 Pb at 2.90–3.42 Å
N ×1 at 0.4015 0.2314 0.2866; neighbours 1 C at 1.23 Å
N ×1 at 0.2987 0.4435 0.5259; neighbours 1 C at 1.23 Å, 1 Pb at 2.90 Å
N ×1 at 0.5134 0.6245 0.7081; neighbours 1 C at 1.23 Å, 1 Pb at 2.89 Å
N ×1 at 0.7457 0.8478 0.5619; neighbours 1 C at 1.23 Å
Volume 204.7 Å³ per formula unit, formation energy 3.50 eV per formula unit

---

Sr11Cd6Sb12
Space group C2/m (No. 12), 58 atoms in the conventional cell
Cell: a = 32.743 Å, b = 4.741 Å, c = 12.538 Å, β = 109.73 °
Sr ×4 at 0.5189 0.5000 0.1805; neighbours 8 Sb at 3.37–4.05 Å, 4 Cd at 3.45–3.54 Å, 7 Sr at 4.18–4.74 Å
Sr ×4 at 0.6137 0.5000 0.0051; neighbours 6 Sb at 3.24–3.40 Å, 5 Cd at 3.35–4.02 Å, 5 Sr at 4.01–4.74 Å
Sr ×4 at 0.6260 0.5000 0.5156; neighbours 6 Sb at 3.27–3.50 Å, 2 Cd at 4.00 Å, 8 Sr at 4.00–4.76 Å
Sr ×4 at 0.7002 0.5000 0.8427; neighbours 6 Sb at 3.37–3.57 Å, 3 Cd at 3.60–3.92 Å, 7 Sr at 4.00–4.81 Å
Sr ×4 at 0.7788 0.5000 0.6323; neighbours 6 Sb at 3.26–3.99 Å, 3 Cd at 3.43–3.74 Å, 8 Sr at 3.99–4.76 Å
Sr ×2 at 0.0000 0.0000 0.5000; neighbours 6 Sb at 3.36–3.40 Å, 4 Cd at 3.78 Å, 6 Sr at 4.06–4.74 Å
Cd ×4 at 0.5472 0.0000 0.7455; neighbours 4 Sb at 2.78–3.24 Å, 6 Sr at 3.54–4.02 Å
Cd ×4 at 0.6001 0.0000 0.2439; neighbours 4 Sb at 2.81–2.99 Å, 7 Sr at 3.45–4.00 Å
Cd ×4 at 0.7815 0.0000 0.8320; neighbours 4 Sb at 2.86–3.06 Å, 6 Sr at 3.35–3.92 Å
Sb ×4 at 0.9537 0.5000 0.6169; neighbours 2 Cd at 2.87–2.94 Å, 6 Sr at 3.37–3.50 Å
Sb ×4 at 0.9569 0.5000 0.9996; neighbours 1 Sb at 2.82 Å, 2 Cd at 2.99–3.24 Å, 6 Sr at 3.30–3.54 Å
Sb ×4 at 0.7052 0.0000 0.6349; neighbours 1 Cd at 2.86 Å, 7 Sr at 3.39–3.57 Å
Sb ×4 at 0.6911 0.0000 0.0317; neighbours 2 Cd at 2.88 Å, 6 Sr at 3.37–3.99 Å
Sb ×4 at 0.6491 0.5000 0.2818; neighbours 3 Cd at 2.81–3.06 Å, 5 Sr at 3.26–4.02 Å
=====
-- end --

And, workplaces have a crucial role to play in adopting a culture that is open to helping people who may be suffering stress. After all, it’s in employers’ interests to do so as stress is one of the top causes of employee absence.

More work also needs to be done – for example, through information leaflets or TV campaigns – to help people recognise when they are becoming stressed, and to know what to do and where to go for support.

Times are tough, and, if the economic doom-mongers are right, they could get tougher still in 2013, so the number of people feeling stressed every day could well increase. Getting the mechanisms in place to help, is crucial. Stress can develop into serious mental illness, but doesn’t have to – as long as people get the support they need, when they need it.